**Material**
<<<
Bonds broken and formed, calculated (gas phase, 298.15 K, bond dissociation enthalpies in kcal/mol, from a machine-learned potential, ±0.5 kcal/mol)

OCCC(O)CBr + hydrogen sulfide (S) → OCCS + OCCBr
Broken: C-C in OCCC(O)CBr 85.6, S-H in hydrogen sulfide (S) 90.9
Formed: C-S in OCCS 76.5, C-H in OCCBr 92.0
ΔH = 176.5 - 168.5 = 8.0 kcal/mol

CS(=O)(=O)COCC#N + water (O) → CS(=O)(=O)CO + N#CCO
Broken: C-O in CS(=O)(=O)COCC#N 88.3, O-H in water (O) 118.6
Formed: C-O in CS(=O)(=O)CO 97.1, O-H in N#CCO 107.3
ΔH = 206.9 - 204.4 = 2.5 kcal/mol

NC(=O)CCCC(=O)O + hydrogen chloride (Cl) → NC(=O)Cl + CCCC(=O)O
Broken: C-C in NC(=O)CCCC(=O)O 88.6, Cl-H in hydrogen chloride (Cl) 103.0
Formed: C-Cl in NC(=O)Cl 84.4, C-H in CCCC(=O)O 101.6
ΔH = 191.6 - 186.0 = 5.6 kcal/mol

CC(=O)CC(C)C#N + water (O) → CC(=O)CC(C)O + hydrogen cyanide (C#N)
Broken: C-C in CC(=O)CC(C)C#N 119.4, O-H in water (O) 118.6
Formed: C-O in CC(=O)CC(C)O 98.0, C-H in hydrogen cyanide (C#N) 126.3
ΔH = 238.0 - 224.3 = 13.7 kcal/mol
>>>

**Request**
Copy the lines before this from the one with "Cl-H in" on.

**Reply**
Broken: C-C in NC(=O)CCCC(=O)O 88.6, Cl-H in hydrogen chloride (Cl) 103.0
Formed: C-Cl in NC(=O)Cl 84.4, C-H in CCCC(=O)O 101.6
ΔH = 191.6 - 186.0 = 5.6 kcal/mol

CC(=O)CC(C)C#N + water (O) → CC(=O)CC(C)O + hydrogen cyanide (C#N)
Broken: C-C in CC(=O)CC(C)C#N 119.4, O-H in water (O) 118.6
Formed: C-O in CC(=O)CC(C)O 98.0, C-H in hydrogen cyanide (C#N) 126.3
ΔH = 238.0 - 224.3 = 13.7 kcal/mol

Transcript Treatment

 The varicella zoster virus (VZV) is the cause
of both varicella (chickenpox) and zoster
Zoster is the result of reactivation of this
residual latent virus.
The virus is transmitted by droplet infection
from the nasopharynx.
Patients are infectious to others from about 2
days before to 5 days after the onset of the rash
Vesicle fluid contains a large amount of virus.
Completely dry scabs are not infectious.
 Varicella confers lasting immunity and
second attacks are uncommon, especially in
immunologically healthy subjects.
 Cell-mediated immunity (CMI) is more
important in both protection against and
control of the infection. If the primary
infection occurs when CMI is impaired, as in
organ-transplant patients,varicella may be
severe and occasionally fatal.
 Maternal varicella in the first 20 weeks of
pregnancy is associated with an approximate
2% risk of fetal damage.
 FVS including skin lesions, central nervous
system and ocular defects, and limb hypoplasia
with a 30% mortality within the first year of
 Maternal zoster in pregnancy is not associated
with intrauterine infection.
 If the mother has varicella within 4 days before
to 2 days after term, the neonate would have
no maternal antibody and is at risk of severe
varicella a mortality rate up to 30% in the
absence of treatment.
 Their distribution is centripetal, and on the
limbs the eruption is more profuse on thighs
and upper arms than on lower legs and
 Constitutional
proportionate to the fever. In some patients
pruritus is troublesome. After about 4 days, no
new crops of lesions appear and existing vesicles
dry and crust.
 Complications. These are rare in otherwise
healthy children, are less infrequent in neonates
and adults and are common in the
 Encephalitis ,pneumonia ,hepatitis ,secondary
infection, Reye’s syndrom,…
Chicken pox
 The first manifestation of zoster is usually pain,
which may be severe, and may be accompanied by
fever, headache, malaise and tenderness localized
to areas of one or more dorsal roots.
 Closely grouped red papules, rapidly becoming
vesicular and then pustular, develop in a
continuous or interrupted band in the area of one,
occasionally two and, rarely, more contiguous
 In uncomplicated cases recovery is complete in 2-3
weeks in children and young adults, and 3-4 weeks
in older patients.
 The thoracic (53%), cervical (usually C 2,3,4, 20%),
trigeminal, including ophthalmic (15%) and
lumbosacral (11%) .
 Trigeminal nerve zoster. In ophthalmic nerve
zoster the eye is affected in two-thirds of
cases, especially when vesicles on the side of
the nose indicate involvement of the
nasociliary nerve.
 Pressure on the facial nerve motor fibres adds
facial palsy, which with the ear pain and
associated vesicles completes the classical triad
of the Ramsay-Hunt syndrome;
 The commonest and most intractable sequel of
zoster is post-herpetic neuralgia, as persistence
or recurrence of pain more than a month after
the onset of zoster, but better considered after
3 months. It is unusual in childhood and
increases in incidence and severity with age.
 Varicella in the otherwise healthy child requires
only symptomatic treatment. Rest and analgesics
are sufficient for mild attacks of zoster in the
young. Soothing antiseptic applications may be
helpful and secondary bacterial infection will
require antibiotics.
 An antiviral is indicated for varicella in adults and
for severe varicella or zoster infections at any age
in the immunocompromised. typically 10 mg/kg
or 500 mg/m2 8-hourly intravenously or 4 g per
day orally . Courses of 5, 7 and 10 days have been
used and some advocate a change from
intravenous to oral drug after 48 hours. In general
practice, zoster is often treated with aciclovir 800
mg five times a day for 7-10 days.
 In the treatment of herpes zoster oticus
(Ramsay-Hunt syndrome), steroid therapy is
better established, probably because of the
central importance of inflammatory swelling
in its pathogenesis. A combination of aciclovir
plus prednisolone may give best results.
 For post-herpetic neuralgia: A tricyclic
antidepressant such as amitriptyline or nor
triptylene , sodium valproate (or other
capsaicin 0.025%.
Modes of transmission
 Warts are spread by direct or indirect contact.
For infection to occur, the wart virus particle
may need to come into contact with a stem cell
in the basal epidermal layer. Thus, impairment
of the epithelial barrier function, by trauma
(including mild abrasions), maceration or
both, greatly predisposes to inoculation of
virus, and is generally assumed to be required
for infection at least in fully keratinized skin.
 Iatrogenic transmission.
 both sexual and non-sexual routes are
significant in transmission of childhood
anogenital warts
 Common
warts are most commonly
situated on the backs of the hands and
fingers. New warts may form at sites of
isomorphic phenomenon is usually less
marked than in plane warts. About 65% of
warts disappear spontaneously within 2
 Periungual warts. Common warts around
the nails, specially at nail folds or beneath
the nail, can disturb nail growth.Nail biting
may increase the risk of infection at this site.
 plantar warts . Most are beneath pressure
points, the heel or the metatarsal heads.
Individuals may be affected by single or
numerous lesions. small bleeding points,
the tips of the elongated dermal papillae,
are evident.
 Plane warts (flat warts).they are round or
polygonal in shape
 The face and the backs of the hands and the
shins are the sites of predilection.
 Anogenital warts(condyloma acuminatum )
are common and are caused in 75% by HPV 6. The remainder are caused by HPV-11 or
more unusual, low-risk HPVs.
 Salicylic acid. The keratolytic effect of salicylic
acid helps to reduce the thickness of warts and
may stimulate an inflammatory response. A
preparation containing 12-26% salicylic acid,
possibly with additional lactic acid, in a quickdrying collodion or acrylate base, is the
treatment of first choice for common and
plantar warts.
 Podophyllin and podophyllotoxin.
contraindication in pregnancy
 Surgery. Excision is usually to be avoided since
scarring is inevitable and recurrences of the
wart in the scar are frequent.
 Cryotherapy. Carbon dioxide snow and
liquid nitrogen can both produce cold
thermal damage to the skin. Liquid N2 is
commonly used in hospital practice,
applied either by a cotton wool bud or from
a cryospray. The main disadvantage of
freezing is pain.
 laser. The carbon dioxide laser has been
used to treat a variety of different forms of
wart, both cutaneous and mucosa.
 Others. Cimetidine ,zinc ,retinoids,…
Herpes simplex
 There are two major antigenic types: type I, which
is classically associated with facial infections; and
type 2, which is typically genital, although there is
considerable overlap in disease manifestations.
 Both type 1 and type 2 HSV are acquired by direct
contact with, or droplets from, infected secretions
entering via skin or mucous membrane.
 Primary type 1 infections occur mainly in infants
and young children, when they are usually
minimal and often subclinical.
 Type 2 infections occur mainly after puberty, and
are often transmitted sexually. The primary HSV-2
infection is more commonly symptomatic.
 Herpetic gingivostomatitis . This is the most
common clinical manifestation of primary
infection by type 1. fever, which may be high,
malaise, restlessness and excessive dribbling.
Drinking and eating are very painful and the
breath is foul-smelling. The gums are swollen,
inflamed and bleed easily.
 Recurrent
infection.Itching or burning
precedes by an hour or two the development of
small, closely grouped vesicles on an inflamed
base. They usually become pustular and
crusted before healing in 7-10 days without
 Mild uncomplicated eruptions of herpes
simplex require no treatment. The use of a
topical antiseptic agent on affected skin may
help to reduce the risk of secondary bacterial
infection. In severe primary infection or
troublesome recurrent disease, antiviral
therapy should be instigated.
 Aciclovir . The usual dose is 5 mg/ kg 8-hourly
intravenously , The usual oral dose is 200 mg
five times daily for 5 or more days. Prophylaxis
against reactivation or spread of HSV may be
useful before cosmetic laser treatment of the
face, as widespread herpes has been reported
following such procedures.
 With
the eradication of smallpox,
molluscum contagiosum (Mc)became the
only remaining poxvirus infection to
specifically afflict humans. This disorder is
caused by the MC virus (MCV), a member
of the Molluscipox genus of Poxviridae. MC
is a common, benign, selflimited process in
children. It also occurs in adults, usually as
a sexually transmitted disease, and more
recently has been observed with increasing
frequency in immunocompromised hosts.
 Transmission is via skin-to-skin contact
and, less commonly,fomites. MC lesions
are firm, umbilicated pearly papules with a
waxy surface. They may occur anywhere on
the skin surface, but are most common in
skin folds and the genital region
deforming lesions may be seen in the
setting of immunosuppression, particularly
AIDS .An associated molluscum dermatitis
is common, especially in children with
atopic dermatitis.
molluscum contagiosum
 The differential diagnosis of MC may
include appendageal tumors, verrucae,
carcinoma, juvenile xanthogranuloma,
melanocytic nevi (especially Spitz nevi),
papular granuloma annulare, pyogenic
immunocompromised hosts, infectious
processes such as cryptococcosis or
histoplasmosis may mimic Mc.
 Most papules of MC resolve spontaneously,
but treatment may be requested when there
are numerous or cosmetically significant
lesions. There are many treatment options,
including curettage, manual expression,
liquid nitrogen, chemovesicants, topical
stripping and laser .